=====
# Reaction energies (calculated, isolated molecules, 298.15 K, ±1 kcal/mol)

reaction: heat of reaction (kcal/mol) | Gibbs energy of reaction (kcal/mol) | log10 K
C[Si](C)(C)C(O)Cc1ccc(C(F)(F)F)cc1 + chlorine, ClCl -> C[Si](C)(C)C(O)(Cl)Cc1ccc(C(F)(F)F)cc1 + hydrogen chloride, Cl: -36.0 | -34.6 | 25.4
C[Si](C)(C)C(O)Cc1ccc(C(F)(F)F)cc1 + chlorine, ClCl -> C[Si](C)(C)C(O)Cc1ccc(C(F)(F)F)cc1Cl + hydrogen chloride, Cl: -29.1 | -28.2 | 20.7
=====

Which lines further up have "energies" in them? List them unchanged.

# Reaction energies (calculated, isolated molecules, 298.15 K, ±1 kcal/mol)

Outside My Window ~ 9.12.10
Outside My Window…is cloudy with fog and light rain ~ about 70ºF at 5:47 p.m. ~ it has been cloudy, cool and rainy all day ~ fabulous! Believe it or not, I’m not being sarcastic either….as far as I am concerned this cool, gray, rainy day is just what I ordered. Lord knows we can definitely use the rain….and the clouds and cool weather is a welcome relief from the heat and sunshine. You are probably thinking I’m insane if you live in an area that has experienced cool temps and lots of rain this summer but we have been so hot and dry I was beginning to forget what this type of weather felt like. All those wishes from people coming to the coast must have granted this year because there was plenty of sun and heat. I was poking around on the weather channel recently and discovered that we are exceptionally dry according to their drought map. I actually knew that but the size of the exceptionally dry area really surprised me…..I knew it had been dry very close to the coast, I thought it was mostly reserved to our region not the large area I saw spreading back into Virginia. Deleware and Maryland.
I am thinking…about how nice the day has been ~ yes, I loved the rain today…I loved the clouds. I took my youngest over to a much larger mall in Norfolk early this afternoon and ran a few errands myself. Traffic was good and the company was excellent.
I am thankful…that my brother-in-law’s mother is at peace and finally free of the cancer she courageously fought for so long. She closed her eyes quietly yesterday…..peace be with you Susan.
From my kitchen…will be cheese enchiladas this evening. Earlier I made a mixture of broccoli, eggs and brown rice…a few spices ~ quite tasty. I will sometimes add grilled chicken to this mixture for an evening meal. This time it was for breakfast….something nice to start my day.
I am going…to prepare dinner…..get my things ready for work tomorrow…..I may try to process a few photos but I think I will take the eveing off.
I am hoping…to get to bed fairly early tonight ~ it makes getting up at dark o’clock so much easier when I do.
I am hearing…Lord of the Rings on the television….the ticking of my many clocks…..the dryer tumbling with Cailin’s clothes. The smartest thing I ever did was teach my girls how to do their laundry several years ago. It can get tangled when we all want to do ours at the same time, but that doesn’t happen real often. I supply the detergent, they do the labor…yes, smartest decision ever!
Around the house…my laundry ….dinner to prepare….dishes to wash…..normal stuff.
Plans for the week include…nothing planned actually, I will probably scan more images….process some photos or make the lining for my wicker chest. I have the fabric…have had it for some time but I haven’t been able to decide which I wanted to use ~ that is kind of funny actually because it will be inside the chest, not like anyone is going to see it. Such are the decisions of my life right now ~ sigh.
One of my favorite things…gotta love rainy days like today, especially if it has been too long between visits.
A picture I’d like to share with you…rain.